Write out the material further on again, unchanged.

+++
# Crystal structure (calculated, ±3 kJ/mol per atom)

MoO2
Space group P6_3/mmc (No. 194), 6 atoms in the conventional cell
Cell: a = 2.909 Å, c = 10.184 Å
Mo ×2 at 0.0000 0.0000 0.0000
O ×4 at 0.6667 0.3333 0.8879
Volume 37.3 Å³ per formula unit, formation energy -464 kJ/mol
Same arrangement of atoms: MnO2, FeO2, NiO2
+++

# Crystal structure (calculated, ±3 kJ/mol per atom)

MoO2
Space group P6_3/mmc (No. 194), 6 atoms in the conventional cell
Cell: a = 2.909 Å, c = 10.184 Å
Mo ×2 at 0.0000 0.0000 0.0000
O ×4 at 0.6667 0.3333 0.8879
Volume 37.3 Å³ per formula unit, formation energy -464 kJ/mol
Same arrangement of atoms: MnO2, FeO2, NiO2